=====
Conformers (calculated, isolated molecules, atoms numbered as in the SMILES, hydrogens last, from a machine-learned potential, ±0.004 eV)

C[Si](C)(COC(F)(F)F)[C@H]1C[C@H](SC(F)(F)F)C[C@@H]1C=O

conformer	shape	energy above the lowest (eV)
1	C1-Si2-C4-O5 73°; Si2-C4-O5-C6 175°; C4-O5-C6-F7 180°; C1-Si2-C10-C11 -168°; C11-C12-S13-C14 168°	0.000
2	C1-Si2-C4-O5 62°; Si2-C4-O5-C6 177°; C4-O5-C6-F7 179°; C1-Si2-C10-C11 -168°; C11-C12-S13-C14 163°	0.012
3	C1-Si2-C4-O5 63°; Si2-C4-O5-C6 177°; C4-O5-C6-F7 -61°; C1-Si2-C10-C11 -167°; C11-C12-S13-C14 170°	0.012
4	C1-Si2-C4-O5 -174°; Si2-C4-O5-C6 174°; C4-O5-C6-F7 57°; C1-Si2-C10-C11 66°; C11-C12-S13-C14 162°	0.017
5	C1-Si2-C4-O5 56°; Si2-C4-O5-C6 177°; C4-O5-C6-F7 -61°; C1-Si2-C10-C11 -50°; C11-C12-S13-C14 171°	0.061

C[Si](C)(COC(F)(F)F)[C@H]1C[C@@H](SC(F)(F)F)C[C@H]1C=O

conformer	shape	energy above the lowest (eV)
1	C1-Si2-C4-O5 173°; Si2-C4-O5-C6 -176°; C4-O5-C6-F7 -60°; C1-Si2-C10-C11 -55°; C11-C12-S13-C14 -74°	0.000
2	C1-Si2-C4-O5 172°; Si2-C4-O5-C6 180°; C4-O5-C6-F7 -59°; C1-Si2-C10-C11 176°; C11-C12-S13-C14 -170°	0.007
3	C1-Si2-C4-O5 -65°; Si2-C4-O5-C6 178°; C4-O5-C6-F7 -61°; C1-Si2-C10-C11 -60°; C11-C12-S13-C14 -165°	0.015
4	C1-Si2-C4-O5 172°; Si2-C4-O5-C6 -177°; C4-O5-C6-F7 61°; C1-Si2-C10-C11 -58°; C11-C12-S13-C14 -172°	0.016
5	C1-Si2-C4-O5 -167°; Si2-C4-O5-C6 178°; C4-O5-C6-F7 58°; C1-Si2-C10-C11 -63°; C11-C12-S13-C14 -71°	0.023

C[Si](C)(COC(F)(F)F)[C@H]1C[C@@H](SC(F)(F)F)C[C@@H]1C=O

conformer	shape	energy above the lowest (eV)
1	C1-Si2-C4-O5 -54°; Si2-C4-O5-C6 177°; C4-O5-C6-F7 58°; C1-Si2-C10-C11 -59°; C11-C12-S13-C14 -70°	0.000
2	C1-Si2-C4-O5 70°; Si2-C4-O5-C6 176°; C4-O5-C6-F7 60°; C1-Si2-C10-C11 -170°; C11-C12-S13-C14 -172°	0.003
3	C1-Si2-C4-O5 177°; Si2-C4-O5-C6 177°; C4-O5-C6-F7 179°; C1-Si2-C10-C11 -180°; C11-C12-S13-C14 -176°	0.042
4	C1-Si2-C4-O5 60°; Si2-C4-O5-C6 179°; C4-O5-C6-F7 -60°; C1-Si2-C10-C11 -65°; C11-C12-S13-C14 -175°	0.049

C[Si](C)(COC(F)(F)F)C1CC1

conformer	shape	energy above the lowest (eV)
1	C1-Si2-C4-O5 61°; Si2-C4-O5-C6 179°; C4-O5-C6-F7 -61°; C1-Si2-C10-C11 -36°	0.000
2	C1-Si2-C4-O5 -59°; Si2-C4-O5-C6 -180°; C4-O5-C6-F7 -60°; C1-Si2-C10-C11 -156°	0.007
3	C1-Si2-C4-O5 177°; Si2-C4-O5-C6 179°; C4-O5-C6-F7 -60°; C1-Si2-C10-C11 -157°	0.013
4	C1-Si2-C4-O5 -57°; Si2-C4-O5-C6 -178°; C4-O5-C6-F7 -59°; C1-Si2-C10-C11 71°	0.015
5	C1-Si2-C4-O5 60°; Si2-C4-O5-C6 180°; C4-O5-C6-F7 -60°; C1-Si2-C10-C11 83°	0.034

C[Si](C)(COC(F)(F)F)N1CC[C@H]2CC[C@H]21

conformer	shape	energy above the lowest (eV)
1	C1-Si2-C4-O5 59°; Si2-C4-O5-C6 179°; C4-O5-C6-F7 -61°; C1-Si2-N10-C11 38°	0.000
2	C1-Si2-C4-O5 -62°; Si2-C4-O5-C6 -174°; C4-O5-C6-F7 -179°; C1-Si2-N10-C11 -180°	0.002
3	C1-Si2-C4-O5 178°; Si2-C4-O5-C6 -178°; C4-O5-C6-F7 60°; C1-Si2-N10-C11 -57°	0.003
4	C1-Si2-C4-O5 -57°; Si2-C4-O5-C6 -179°; C4-O5-C6-F7 61°; C1-Si2-N10-C11 -34°	0.034
5	C1-Si2-C4-O5 -59°; Si2-C4-O5-C6 -172°; C4-O5-C6-F7 62°; C1-Si2-N10-C11 -171°	0.075

C[Si](C)(COC(F)(F)F)N1CC[C@H]2CC[C@@H]21

conformer	shape	energy above the lowest (eV)
1	C1-Si2-C4-O5 179°; Si2-C4-O5-C6 -178°; C4-O5-C6-F7 61°; C1-Si2-N10-C11 168°	0.000
2	C1-Si2-C4-O5 -62°; Si2-C4-O5-C6 179°; C4-O5-C6-F7 60°; C1-Si2-N10-C11 168°	0.020
3	C1-Si2-C4-O5 -68°; Si2-C4-O5-C6 -175°; C4-O5-C6-F7 -179°; C1-Si2-N10-C11 45°	0.034
4	C1-Si2-C4-O5 67°; Si2-C4-O5-C6 176°; C4-O5-C6-F7 179°; C1-Si2-N10-C11 -180°	0.036
5	C1-Si2-C4-O5 55°; Si2-C4-O5-C6 177°; C4-O5-C6-F7 179°; C1-Si2-N10-C11 50°	0.041

-----
=====

One line before this contains "C1-Si2-N10-C11 38°". Quote it in full.

1	C1-Si2-C4-O5 59°; Si2-C4-O5-C6 179°; C4-O5-C6-F7 -61°; C1-Si2-N10-C11 38°	0.000

Our Divine Download for February 5, 2025 is Knight of Earth from the Angel Tarot Cards. In other tarot interpretations this would be the knight of pentacles, knight of coins, knight of autumn, and knight of Archangel Ariel. Earth cards in tarot correspond to those things that support us on the earth plane like time, money, and health. They can also tie into our family of origin. Knights in tarot are often about the speed of matters, and earth, for obvious reasons, is the slowest moving element. This is not a message telling you that something isn't going to happen, but rather one that is alerting you that it may take a tad longer than you might ideally want it to. However, this is also all up to you. Because if you buckle down and focus, and stand by your commitment (often to yourself) you do have the ability to make things move more quickly. You also have angelic support available to you specifically to support you in whatever endeavor you are currently working on and with which you need to buckle down. The Knight of Earth and the King of Fire coming up for us in the same week are a sure sign that we have to really hone our focus and block out distractions right now. Whatever your goal or goals are ask yourself with every move you make, every single thing you invest your energy in, is this action, this step, this choice getting me closer to or further away from my goal. Obviously you want or be making more choices, in fact most of your choices each and every day which will move you closer to your goal or goals. "What can I do today, right now, in this moment to further my dreams, my goals, my ambitions?" needs to be a question you are asking yourself on the regular. But then don't just decide on a course of action. You also have to actually do the thing and take the action. In this way, you'll see slow and steady progress than could gain momentum and move things forward faster than you think!
Our Angels understand all about the frustrations that we have with timing and how easily we tend towards distraction and they will give us a workable action plan and some Spiritual Action Steps during a 60 Minute Angel Card Reading Session. Schedule Your Session TODAY: Book Your Session HERE!

This card .. damn slap in the face 😂 but I need this slap honestly I was just thinking yesterday. “ wow is this my life ?” Feel like it’s the same over and over everyday !! I have projects and this is my wake up call .. get off my ass and start .. thank you perfect for me at least !💜